[Request]
Starting at the line with "0.8029 0.1996", write out the rest of the lines further down.

[Material]
~~~
Relaxed crystal structures (calculated, ±0.05 eV per atom)

RuF4
Space group P2_1/c (No. 14), 10 atoms in the conventional cell
Cell: a = 5.332 Å, b = 4.926 Å, c = 5.356 Å, β = 117.70 °
Ru ×2 at 0.0000 0.0000 0.5000
F ×4 at 0.8828 0.6704 0.6280
F ×4 at 0.3520 0.6436 0.1228
Volume 62.3 Å³ per formula unit, formation energy -8.23 eV per formula unit

---

Li5Co4O8
Space group Cm (No. 8), 136 atoms in the conventional cell
Cell: a = 11.474 Å, b = 11.447 Å, c = 8.149 Å, β = 90.33 °
Li ×4 at 0.4998 0.6076 0.0995
Li ×4 at 0.6495 0.7456 0.3835
Li ×2 at 0.8982 0.0000 0.8934
Li ×4 at 0.4962 0.7515 0.2464
Li ×2 at 0.7499 0.0000 0.7519
Li ×4 at 0.3614 0.7517 0.3986
Li ×4 at 0.5089 0.8945 0.0992
Li ×2 at 0.5989 0.0000 0.8799
Li ×4 at 0.7475 0.1406 0.5918
Li ×2 at 0.3882 0.0000 0.9061
Li ×4 at 0.2492 0.8510 0.6081
Li ×2 at 0.2498 0.0000 0.7400
Li ×2 at 0.1070 0.0000 0.8878
Co ×2 at 0.8746 0.0000 0.3696
Co ×4 at 0.7514 0.8762 0.1169
Co ×2 at 0.6229 0.0000 0.3688
Co ×4 at 0.2511 0.8765 0.1248
Co ×4 at 0.4983 0.1255 0.6250
Co ×2 at 0.1261 0.0000 0.3699
Co ×4 at 0.6243 0.2490 0.8698
Co ×4 at 0.4977 0.6251 0.6227
Co ×4 at 0.3746 0.7488 0.8694
Co ×2 at 0.3774 0.0000 0.3782
O ×2 at 0.8813 0.0000 0.6113
O ×4 at 0.4911 0.6217 0.3867
O ×4 at 0.7505 0.8651 0.8781
O ×4 at 0.6284 0.7605 0.1074
O ×4 at 0.7562 0.8797 0.3548
O ×4 at 0.6120 0.7504 0.6326
O ×2 at 0.8656 0.0000 0.1306
O ×4 at 0.4995 0.6363 0.8592
O ×2 at 0.6392 0.0000 0.1119
O ×4 at 0.3846 0.7489 0.6343
O ×4 at 0.4978 0.8635 0.8609
O ×4 at 0.3713 0.7406 0.1036
O ×2 at 0.6131 0.0000 0.6318
O ×4 at 0.4947 0.8775 0.3905
O ×4 at 0.2501 0.8622 0.8637
O ×2 at 0.3867 0.0000 0.6164
O ×2 at 0.3824 0.0000 0.1403
O ×4 at 0.2589 0.8802 0.3789
O ×2 at 0.1230 0.0000 0.1176
O ×2 at 0.1089 0.0000 0.6286
Volume 133.8 Å³ per formula unit, formation energy -28.51 eV per formula unit

---

NaCO2
Space group P2_1/c (No. 14), 16 atoms in the conventional cell
Cell: a = 3.424 Å, b = 5.231 Å, c = 10.323 Å, β = 92.50 °
Na ×4 at 0.3000 0.5566 0.3558
C ×4 at 0.1149 0.5431 0.0638
O ×4 at 0.1706 0.1219 0.6507
O ×4 at 0.2268 0.7291 0.5690
Volume 46.2 Å³ per formula unit, formation energy -6.92 eV per formula unit

---

CHF3O3S
Space group P2_1/c (No. 14), 36 atoms in the conventional cell
Cell: a = 4.812 Å, b = 11.061 Å, c = 9.044 Å, β = 114.04 °
H ×4 at 0.0311 0.2447 0.4837
C ×4 at 0.6672 0.0484 0.2576
S ×4 at 0.8029 0.1996 0.2357
O ×4 at 0.0842 0.2118 0.3964
O ×4 at 0.9086 0.1877 0.1106
O ×4 at 0.5710 0.2828 0.2233
F ×4 at 0.4134 0.0258 0.1298
F ×4 at 0.6152 0.0455 0.3902
F ×4 at 0.8758 0.9669 0.2684
Volume 109.9 Å³ per formula unit, formation energy -12.84 eV per formula unit

---

MgZr
Space group P4/mmm (No. 123), 2 atoms in the conventional cell
Cell: a = 3.143 Å, c = 4.439 Å
Mg ×1 at 0.0000 0.0000 0.0000
Zr ×1 at 0.5000 0.5000 0.5000
Volume 43.8 Å³ per formula unit, formation energy 0.20 eV per formula unit
Same arrangement of atoms: CrPt, CoPt, CoNi, MgAl

---

YBiO3
Space group R3c (No. 161), 30 atoms in the conventional cell
Cell: a = 6.070 Å, c = 15.044 Å
Y ×6 at 0.0000 0.0000 0.2246
Bi ×6 at 0.0000 0.0000 0.0163
O ×18 at 0.7662 0.7096 0.1126
Volume 80.0 Å³ per formula unit, formation energy -12.67 eV per formula unit
Same arrangement of atoms: LuBiO3, ZnPbO3, CaSnS3, YbBiO3

---

Mg4Si7
Space group P1 (No. 1), 22 atoms in the conventional cell
Cell: a = 3.871 Å, b = 8.112 Å, c = 13.480 Å, α = 84.45 °, β = 82.68 °, γ = 86.62 °
Mg ×1 at 0.1422 0.0874 0.1025
Mg ×1 at 0.4412 0.4310 0.5402
Mg ×1 at 0.8691 0.2096 0.6980
~~~

[Reply]
S ×4 at 0.8029 0.1996 0.2357
O ×4 at 0.0842 0.2118 0.3964
O ×4 at 0.9086 0.1877 0.1106
O ×4 at 0.5710 0.2828 0.2233
F ×4 at 0.4134 0.0258 0.1298
F ×4 at 0.6152 0.0455 0.3902
F ×4 at 0.8758 0.9669 0.2684
Volume 109.9 Å³ per formula unit, formation energy -12.84 eV per formula unit

---

MgZr
Space group P4/mmm (No. 123), 2 atoms in the conventional cell
Cell: a = 3.143 Å, c = 4.439 Å
Mg ×1 at 0.0000 0.0000 0.0000
Zr ×1 at 0.5000 0.5000 0.5000
Volume 43.8 Å³ per formula unit, formation energy 0.20 eV per formula unit
Same arrangement of atoms: CrPt, CoPt, CoNi, MgAl

---

YBiO3
Space group R3c (No. 161), 30 atoms in the conventional cell
Cell: a = 6.070 Å, c = 15.044 Å
Y ×6 at 0.0000 0.0000 0.2246
Bi ×6 at 0.0000 0.0000 0.0163
O ×18 at 0.7662 0.7096 0.1126
Volume 80.0 Å³ per formula unit, formation energy -12.67 eV per formula unit
Same arrangement of atoms: LuBiO3, ZnPbO3, CaSnS3, YbBiO3

---

Mg4Si7
Space group P1 (No. 1), 22 atoms in the conventional cell
Cell: a = 3.871 Å, b = 8.112 Å, c = 13.480 Å, α = 84.45 °, β = 82.68 °, γ = 86.62 °
Mg ×1 at 0.1422 0.0874 0.1025
Mg ×1 at 0.4412 0.4310 0.5402
Mg ×1 at 0.8691 0.2096 0.6980